Community & Business
16 June, 2024
Frustration grows over walking track ‘debacle’
FRUSTRATION is growing over the time it is taking for Tablelands Regional Council to find a way to provide public access to the Peterson Creek walking track at Yungaburra.

A letter from the Yungaburra Association was tabled by Cr Maree Baade at the April Ordinary meeting, with council also endorsing the chief executive officer Gary Rinehart to make further inquiries about the valuation of the land in question, tenure matters, and funding opportunities to purchase the land.
At May’s meeting, Mr Rinehart gave an update on the issue and acknowledged the community was getting inpatient, with the tourist season now well underway and visitors not able to access the track.
The letter urges the council to move to resolve the issue which, the association says, has been going on for a year, unless it will “be considered to be a debacle”.
“Our community is extremely frustrated with the lack of progress made by our council on this issue,” the letter states.
“Given the lack of progress by council over the past 11 months, it is challenging to have any confidence in the actions so far by council in securing this piece of land to save the walking track for future generations.”
(numbers from a calculation from elsewhere)
+++
# Calculated isomers of C11H12N2O2 (isolated molecules, 298.15 K, ±0.2 kcal/mol)

{"isomer": "NC(=O)CC(=O)/C=C\\c1ccc(N)cc1", "delta_h_relative_to_the_lowest_isomer_listed_kcal_per_mol": 3.6}
{"isomer": "NC(=O)CC(=O)/C=C/c1ccc(N)cc1", "delta_h_relative_to_the_lowest_isomer_listed_kcal_per_mol": 0.0}

-----

## Calculated geometry and vibrations (isolated molecules, Å, at the energy minimum)

### c1cc2c(nn1)CCO2, C6H6N2O

Vibrational wavenumbers, cm⁻¹: 104, 191, 269, 393, 418, 548, 576, 629, 688, 755, 801, 850, 858, 898, 962, 978, 1014, 1021, 1078, 1100, 1199, 1210, 1234, 1255, 1302, 1320, 1400, 1445, 1465, 1491, 1531, 1606, 1657, 3072, 3074, 3132, 3154, 3192, 3224
Zero-point energy: 306 kJ/mol
Entropy at 298.15 K (vibrations below 60 cm^-1 counted as 60): 339.4 J/(mol K)
Rotational constants (GHz): 3.809, 1.627, 1.160

15
c1cc2c(nn1)CCO2 C6H6N2O
C 0.990 1.527 1.725
C 0.065 0.481 1.840
C -0.216 -0.144 0.654
C 0.432 0.295 -0.504
N 1.297 1.282 -0.547
N 1.580 1.923 0.602
C -0.002 -0.582 -1.644
C -1.176 -1.336 -1.004
O -1.053 -1.174 0.440
H 1.276 2.094 2.600
H -0.382 0.208 2.783
H -0.303 -0.010 -2.518
H 0.806 -1.253 -1.933
H -1.179 -2.402 -1.203
H -2.135 -0.908 -1.293

### CN[C@](N)(NO)c1nc([C@](O)(CN)CO)ncc1C, C10H20N6O3

Vibrational wavenumbers, cm⁻¹: 23, 35, 75, 81, 90, 107, 137, 147, 161, 173, 177, 189, 233, 245, 254, 277, 284, 306, 310, 328, 344, 364, 370, 382, 387, 426, 456, 471, 489, 528, 554, 582, 642, 674, 676, 692, 716, 728, 754, 772, 826, 858, 881, 903, 924, 926, 954, 960, 994, 1024, 1028, 1051, 1073, 1082, 1092, 1097, 1125, 1132, 1142, 1166, 1172, 1191, 1213, 1226, 1236, 1256, 1291, 1322, 1344, 1352, 1377, 1394, 1414, 1423, 1435, 1444, 1451, 1464, 1469, 1480, 1486, 1500, 1500, 1502, 1508, 1511, 1535, 1588, 1624, 1648, 1669, 2976, 3041, 3049, 3050, 3072, 3097, 3119, 3121, 3124, 3157, 3160, 3434, 3490, 3518, 3547, 3578, 3590, 3611, 3640, 3791
Zero-point energy: 868 kJ/mol
Entropy at 298.15 K (vibrations below 60 cm^-1 counted as 60): 597.1 J/(mol K)
Rotational constants (GHz): 0.631, 0.231, 0.204

39
CN[C@](N)(NO)c1nc([C@](O)(CN)CO)ncc1C C10H20N6O3
C -0.819 2.918 -2.020
N -1.653 2.742 -0.846
C -1.834 1.388 -0.391
N -2.368 0.504 -1.425
N -2.799 1.444 0.719
O -4.071 1.770 0.171
C -0.539 0.857 0.238
N -0.186 -0.371 -0.130
C 0.913 -0.907 0.404
C 1.252 -2.324 -0.038
O 0.176 -3.187 0.309
C 2.526 -2.842 0.624
N 2.244 -3.137 2.028
C 1.363 -2.381 -1.559
O 1.506 -3.710 -2.007
N 1.698 -0.303 1.293
C 1.321 0.923 1.667
C 0.199 1.585 1.185
C -0.134 2.956 1.694
H -0.677 3.983 -2.191
H 0.162 2.477 -1.839
H -1.215 2.485 -2.947
H -2.565 3.164 -0.955
H -2.077 0.806 -2.343
H -1.991 -0.429 -1.292
H -2.892 0.494 1.073
H -4.124 1.197 -0.616
H 0.403 -3.494 1.201
H 3.333 -2.121 0.480
H 2.791 -3.769 0.119
H 2.904 -3.804 2.398
H 2.318 -2.286 2.570
H 0.475 -1.911 -1.987
H 2.244 -1.829 -1.889
H 0.812 -4.206 -1.561
H 1.950 1.409 2.406
H 0.142 3.716 0.967
H -1.200 3.053 1.873
H 0.412 3.141 2.619

### CN[C@](N)(NO)c1nc([C@@](O)(CN)CO)ncc1C, C10H20N6O3
+++
The page goes on here.
The association says it has many questions “which have never been fully answered” and lists three pages of questions and information that it is seeking from the council.
The questions are related to the proposed purchase of the 2000sq m of land, which is part of Lot 3 on Penda Street, or whether the council was considering an easement and what that would involve.
They also ask about funding options and draw attention to the fact that council is set to spend $200,000 on an artwork for the Priors Creek recreational precinct.
“This question is being asked given that council appears to have found the money in January 2024 to purchase a statue for the Priors Creek precinct but has not been able to find the money requested by the owner (of the land) for this important piece of land which the Peterson Creek walking track traverses through,” the letter stated.
“We implore our current council to be well informed, act promptly, be far sighted and make the right decision for our community.”
At last month’s meeting, Mr Rinehart said the organisation had been working on a business case to be present to the State to assist with funding to buy, needed to open the track to the public.
Next comes numbers from a calculation. The page continues afterwards.
____________
# Computed conformers (gas phase, atoms numbered as in the SMILES, hydrogens last, from a machine-learned potential, ±0.4 kJ/mol)

## C[C@@H](N)[Si@](C)(C/C=N\O)c1cc(Cc2ccsc2)c2cnoc2n1

conformer: shape | energy above the lowest (kJ/mol)
- 1: C1-C2-N3-H29 -54°; C1-C2-Si4-C5 -171°; C2-Si4-C6-C7 -66°; Si4-C6-C7-N8 -110°; C7-N8-O9-H37 176° | 0.0
- 2: C1-C2-N3-H29 62°; C1-C2-Si4-C5 179°; C2-Si4-C6-C7 57°; Si4-C6-C7-N8 92°; C7-N8-O9-H37 178° | 1.8
- 3: C1-C2-N3-H29 -52°; C1-C2-Si4-C5 -174°; C2-Si4-C6-C7 168°; Si4-C6-C7-N8 116°; C7-N8-O9-H37 174° | 2.7
- 4: C1-C2-N3-H29 64°; C1-C2-Si4-C5 -165°; C2-Si4-C6-C7 -49°; Si4-C6-C7-N8 -112°; C7-N8-O9-H37 -175° | 2.7
- 5: C1-C2-N3-H29 59°; C1-C2-Si4-C5 60°; C2-Si4-C6-C7 -74°; Si4-C6-C7-N8 98°; C7-N8-O9-H37 174°; hydrogen bond N3-H···O9 2.23 Å | 4.2

## C[C@@H](N)c1c(CO)c2c(c(B(O)O)c1P(C)C)[C@H]1CCCC[C@@H]21

- 1: C1-C2-N3-H28 -178°; C1-C2-C4-C5 111°; C4-C5-C6-O7 180°; C5-C6-O7-H32 -180°; C9-C10-B11-O12 61° | 0.0
- 2: C1-C2-N3-H28 -59°; C1-C2-C4-C5 -66°; C4-C5-C6-O7 127°; C5-C6-O7-H32 177°; C9-C10-B11-O12 66° | 8.5
- 3: C1-C2-N3-H28 -58°; C1-C2-C4-C5 -74°; C4-C5-C6-O7 155°; C5-C6-O7-H32 178°; C9-C10-B11-O12 115° | 12.5
- 4: C1-C2-N3-H28 34°; C1-C2-C4-C5 99°; C4-C5-C6-O7 -70°; C5-C6-O7-H32 -177°; C9-C10-B11-O12 -62° | 18.6
- 5: C1-C2-N3-H28 -163°; C1-C2-C4-C5 102°; C4-C5-C6-O7 -68°; C5-C6-O7-H32 -178°; C9-C10-B11-O12 -59° | 19.6

## C[C@@H](N)c1c(CO)c2c(c(B(O)O)c1P(C)C)[C@H]1CCCC[C@H]21

- 1: C1-C2-N3-H28 -166°; C1-C2-C4-C5 -67°; C4-C5-C6-O7 -71°; C5-C6-O7-H32 64°; C9-C10-B11-O12 118°; hydrogen bond O7-H···N3 1.88 Å | 0.0
- 2: C1-C2-N3-H28 -176°; C1-C2-C4-C5 -66°; C4-C5-C6-O7 96°; C5-C6-O7-H32 52°; C9-C10-B11-O12 87° | 2.4
- 3: C1-C2-N3-H28 -172°; C1-C2-C4-C5 -74°; C4-C5-C6-O7 165°; C5-C6-O7-H32 -58°; C9-C10-B11-O12 107° | 3.4
- 4: C1-C2-N3-H28 58°; C1-C2-C4-C5 98°; C4-C5-C6-O7 76°; C5-C6-O7-H32 -177°; C9-C10-B11-O12 -54° | 6.7
- 5: C1-C2-N3-H28 -161°; C1-C2-C4-C5 102°; C4-C5-C6-O7 -64°; C5-C6-O7-H32 -53°; C9-C10-B11-O12 110° | 7.4
____________
“We’re using an economic consultant who’s working on some other matters as well, to support that,” he told the council.
“We have sought some input in relation to businesses in relation to activity so we can work out the economic benefits of that walking track to support our case to the state.
“Cr Baade and I met with members of the Yungaburra community over private funding opportunities, crowd-funding etc but we’ll see how the applications to the state play out before we spend too much time on that.
“I have asked the valuer to review the valuation in light of the area and the tenure now proposed for that part of Lot 3 that we are seeking to acquire an interest in.”
He had also had discussions with owner of Lot 1 in regards to the walking track and some other matters we need to resolve.
“In short, we’re continuing to work on it,” he said.
“I appreciate the concerns in the community about the amount of time it’s taking, but it is acquiring interest in private land which is necessarily a drawn-out process.”
# Calculated bond strengths (gas phase, 298.15 K, some bonds left out, ±2 kJ/mol)

## N#Cc1cc(Cl)[nH]n1

bond	radicals formed	bond dissociation enthalpy (kJ/mol)
C-Cl	N#Cc1c[c][nH]n1 + [Cl]	419.6
N-H	N#CC1=N[N]C(Cl)=C1 + [H]	437.8
C-H	N#Cc1[c]c(Cl)[nH]n1 + [H]	515.4
C-C	[C]#N + Clc1c[c]n[nH]1	567.4

## Nc1ccc(CC(O)=Cc2cccs2)cc1

bond	radicals formed	bond dissociation enthalpy (kJ/mol)
O-H	Nc1ccc(CC([O])=Cc2cccs2)cc1 + [H]	303.3
C-H	Nc1ccc([CH]C(O)=Cc2cccs2)cc1 + [H]	327.3
C-C	Nc1cc[c]cc1 + [CH2]C(O)=Cc1cccs1	361.2
N-H	[NH]c1ccc(CC(O)=Cc2cccs2)cc1 + [H]	378.9
C-C	[CH2]c1ccc(N)cc1 + O[C]=Cc1cccs1	379.2
C-N	[NH2] + OC(=Cc1cccs1)Cc1cc[c]cc1	435.8
C-H	Nc1ccc(CC(O)=[C]c2cccs2)cc1 + [H]	436.3
C-O	Nc1ccc(C[C]=Cc2cccs2)cc1 + [OH]	459.5
C-H	Nc1c[c]c(CC(O)=Cc2cccs2)cc1 + [H]	471.5
C-H	Nc1ccc(CC(O)=Cc2[c]ccs2)cc1 + [H]	472.0
C-H	Nc1[c]cc(CC(O)=Cc2cccs2)cc1 + [H]	473.5
C-H	Nc1ccc(CC(O)=Cc2c[c]cs2)cc1 + [H]	482.1
C-H	Nc1ccc(CC(O)=Cc2cc[c]s2)cc1 + [H]	490.9
C-C	[CH]=C(O)Cc1ccc(N)cc1 + [c]1cccs1	522.4

## C#CCOC(=O)C(N)C(=O)OC

bond	radicals formed	bond dissociation enthalpy (kJ/mol)
C-C	C#CCOC(=O)[CH]N + CO[C]=O	298.4
C-C	C#CCO[C]=O + COC(=O)[CH]N	300.4
C-H	C#CCOC(=O)[C](N)C(=O)OC + [H]	316.8
C-N	C#CCOC(=O)[CH]C(=O)OC + [NH2]	344.5
C-H	C#C[CH]OC(=O)C(N)C(=O)OC + [H]	368.2
C-O	C#CC[O] + COC(=O)C(N)[C]=O	415.2
C-O	C#CCOC(=O)C(N)[C]=O + C[O]	418.0
C-H	C#CCOC(=O)C(N)C(=O)O[CH2] + [H]	418.9
N-H	C#CCOC(=O)C([NH])C(=O)OC + [H]	431.5
C-C	[C]#C + [CH2]OC(=O)C(N)C(=O)OC	508.3
C-H	[C]#CCOC(=O)C(N)C(=O)OC + [H]	560.5

## CC(C)C(F)CBr

bond	radicals formed	bond dissociation enthalpy (kJ/mol)
C-Br	[CH2]C(F)C(C)C + [Br]	296.3
C-C	C[CH]C + F[CH]CBr	364.5
C-C	[CH3] + C[CH]C(F)CBr	371.4
C-C	CC(C)[CH]F + [CH2]Br	378.1
C-H	CC(C)[C](F)CBr + [H]	393.3
C-H	C[C](C)C(F)CBr + [H]	406.3
C-H	CC(C)C(F)[CH]Br + [H]	414.8
C-H	[CH2]C(C)C(F)CBr + [H]	428.6
C-F	CC(C)[CH]CBr + [F]	461.5


Conformers (computed, gas phase, atoms numbered as in the SMILES, hydrogens last, ±0.004 eV)

CCCC(=O)Nc1cccc(CC)c1:

| conformer | shape | relative energy (eV) |
| --- | --- | --- |
| 1 | C1-C2-C3-C4 -66°; C2-C3-C4-O5 -38°; C3-C4-N6-C7 177°; C4-N6-C7-C8 -176°; C10-C11-C12-C13 103° | 0.000 |
| 2 | C1-C2-C3-C4 66°; C2-C3-C4-O5 41°; C3-C4-N6-C7 -177°; C4-N6-C7-C8 -1°; C10-C11-C12-C13 84° | 0.008 |
| 3 | C1-C2-C3-C4 64°; C2-C3-C4-O5 61°; C3-C4-N6-C7 175°; C4-N6-C7-C8 -165°; C10-C11-C12-C13 96° | 0.008 |
| 4 | C1-C2-C3-C4 179°; C2-C3-C4-O5 1°; C3-C4-N6-C7 -179°; C4-N6-C7-C8 180°; C10-C11-C12-C13 91° | 0.024 |
| 5 | C1-C2-C3-C4 -180°; C2-C3-C4-O5 1°; C3-C4-N6-C7 -179°; C4-N6-C7-C8 0°; C10-C11-C12-C13 89° | 0.032 |

CCCC(=O)Nc1cccc(CN)c1:

| conformer | shape | relative energy (eV) |
| --- | --- | --- |
| 1 | C1-C2-C3-C4 -67°; C2-C3-C4-O5 -33°; C3-C4-N6-C7 176°; C4-N6-C7-C8 4°; C10-C11-C12-N13 -152° | 0.000 |
| 2 | C1-C2-C3-C4 67°; C2-C3-C4-O5 40°; C3-C4-N6-C7 -176°; C4-N6-C7-C8 172°; C10-C11-C12-N13 -100° | 0.007 |
| 3 | C1-C2-C3-C4 -67°; C2-C3-C4-O5 -37°; C3-C4-N6-C7 177°; C4-N6-C7-C8 -1°; C10-C11-C12-N13 81° | 0.020 |
| 4 | C1-C2-C3-C4 179°; C2-C3-C4-O5 -1°; C3-C4-N6-C7 178°; C4-N6-C7-C8 0°; C10-C11-C12-N13 146° | 0.023 |
| 5 | C1-C2-C3-C4 179°; C2-C3-C4-O5 1°; C3-C4-N6-C7 180°; C4-N6-C7-C8 180°; C10-C11-C12-N13 -91° | 0.031 |

CCCC(=O)Nc1cccc(Cl)c1:

| conformer | shape | relative energy (eV) |
| --- | --- | --- |
| 1 | C1-C2-C3-C4 66°; C2-C3-C4-O5 43°; C3-C4-N6-C7 -177°; C4-N6-C7-C8 -1° | 0.000 |
| 2 | C1-C2-C3-C4 179°; C2-C3-C4-O5 0°; C3-C4-N6-C7 -179°; C4-N6-C7-C8 0° | 0.021 |
(end of the data)
Cr Baade asked if the council had determined whether it could assist with “temporary insurance” cover for those using the track.
Mr Rinehart said the matter was being progressed through council’s solicitors, but “at this stage (I’m) not optimistic that we can do that”.